Tidying Up with Wealthsimple

Maker Stories by Wealthsimple
6 min readAug 11, 2021

+++
Median bond lengths in relaxed crystals (computed)

bond       neighbours  average length, median (Å)  average length, middle 80% (Å)  crystals  example
V(III)–F   6           1.93                        1.92–1.95                       111       LiVF4
Nb(III)–F  6           2.09                        2.08–2.10                       23        Cs2LiNbF6
Ta(III)–F  6           2.07                        1.90–2.10                       22        Na2AgTaF6

Relaxed crystal structures (±0.05 eV per atom)

V4O5F7
Space group P1 (No. 1), 16 atoms in the conventional cell
Cell: a = 5.064 Å, b = 5.253 Å, c = 8.894 Å, α = 106.33 °, β = 90.23 °, γ = 118.63 °
V ×1 at 0.2228 0.7335 0.6213; neighbours 3 O at 1.63–1.99 Å, 3 F at 1.92–1.99 Å
V ×1 at 0.4920 0.2722 0.3752; neighbours 3 O at 1.62–1.99 Å, 3 F at 1.88–2.03 Å
V ×1 at 0.7807 0.7893 0.1183; neighbours 2 O at 1.64 Å, 4 F at 1.89–2.08 Å
V ×1 at 0.0150 0.2326 0.8745; neighbours 2 O at 1.63–1.98 Å, 4 F at 1.90–2.04 Å
O ×1 at 0.1513 0.0102 0.7952; neighbours 2 V at 1.63–1.97 Å
O ×1 at 0.1401 0.9916 0.2018; neighbours 2 V at 1.64–1.98 Å
O ×1 at 0.8698 0.4973 0.5363; neighbours 2 V at 1.63–1.99 Å
O ×1 at 0.7647 0.9769 0.0015; neighbours 2 V at 1.65–1.98 Å
O ×1 at 0.3724 0.5049 0.4612; neighbours 2 V at 1.62–1.99 Å
F ×1 at 0.6494 0.9765 0.2929; neighbours 2 V at 1.90–2.03 Å
F ×1 at 0.6648 0.0204 0.7074; neighbours 2 V at 1.94–1.99 Å
F ×1 at 0.2372 0.5293 0.7665; neighbours 2 V at 1.92–1.95 Å
F ×1 at 0.2908 0.0011 0.4984; neighbours 2 V at 1.92–1.94 Å
F ×1 at 0.8141 0.4900 0.9552; neighbours 2 V at 1.89–2.04 Å
F ×1 at 0.7154 0.4786 0.2371; neighbours 2 V at 1.88–2.08 Å
F ×1 at 0.3196 0.4955 0.0573; neighbours 2 V at 1.90–2.05 Å
Volume 196.6 Å³ per formula unit, formation energy -44.18 eV per formula unit

Li2MnV3O8
Space group Cc (No. 9), 56 atoms in the conventional cell
Cell: a = 10.293 Å, b = 5.853 Å, c = 10.094 Å, β = 108.94 °
Li ×4 at 0.4345 0.2571 0.5640; neighbours 4 O at 1.97–1.98 Å
Li ×4 at 0.5056 0.7576 0.7491; neighbours 6 O at 2.00–2.14 Å
Mn ×4 at 0.5630 0.2609 0.9381; neighbours 4 O at 2.00–2.02 Å
V ×4 at 0.2515 0.0209 0.7383; neighbours 6 O at 1.74–2.12 Å
V ×4 at 0.2516 0.5304 0.7579; neighbours 6 O at 1.73–2.05 Å, 1 V at 2.84 Å
V ×4 at 0.7464 0.2370 0.5016; neighbours 6 O at 1.77–2.10 Å, 1 V at 2.84 Å
O ×4 at 0.6372 0.2635 0.6295; neighbours 3 V at 1.97–2.01 Å, 1 Li at 1.97 Å
O ×4 at 0.3555 0.2643 0.8666; neighbours 3 V at 1.99–2.03 Å, 1 Mn at 2.02 Å
O ×4 at 0.3580 0.7395 0.8572; neighbours 2 V at 1.73–2.12 Å, 2 Li at 1.98–2.14 Å
O ×4 at 0.3583 0.9948 0.6360; neighbours 2 V at 1.74–2.10 Å, 2 Li at 1.97–2.10 Å
O ×4 at 0.3567 0.4610 0.1172; neighbours 2 V at 1.77–2.05 Å, 2 Li at 1.98–2.11 Å
O ×4 at 0.6367 0.9820 0.8730; neighbours 2 V at 1.91–1.93 Å, 1 Mn at 2.00 Å, 1 Li at 2.00 Å
O ×4 at 0.6515 0.4736 0.3757; neighbours 2 V at 1.92–1.98 Å, 1 Mn at 2.00 Å, 1 Li at 2.12 Å
O ×4 at 0.6433 0.7691 0.6459; neighbours 2 V at 1.88–2.01 Å, 1 Mn at 2.00 Å, 1 Li at 2.01 Å
Volume 143.8 Å³ per formula unit, formation energy -34.16 eV per formula unit

Sr3In3Ga2
Space group Cmcm (No. 63), 32 atoms in the conventional cell
Cell: a = 4.775 Å, b = 11.575 Å, c = 16.251 Å
Sr ×8 at 0.0000 0.0860 0.8914; neighbours 7 In at 3.36–3.62 Å, 4 Ga at 3.36–3.71 Å, 7 Sr at 3.99–4.78 Å
Sr ×4 at 0.0000 0.3675 0.7500; neighbours 5 In at 3.38–3.51 Å, 4 Ga at 3.50 Å, 8 Sr at 3.99–4.78 Å
In ×4 at 0.5000 0.1609 0.7500; neighbours 2 Ga at 2.83 Å, 7 Sr at 3.38–3.43 Å
+++
-- end --

Our journey to reduce clutter, spark joy, and onboard engineers faster began with a single step toward a modular monolith architecture.

Artwork by Sammy Yi

Wealthsimple clients love how easy our ecosystem is to use: even the least tech-savvy user can move money and assets into, out of and within our system with just a few clicks. Until quite recently, processes such as depositing funds from a bank account and moving assets between Wealthsimple accounts were implemented via one monolithic Ruby on Rails service. This system was developed piecemeal over several years with multiple major features added in close succession. For our rapidly growing number of clients, everything was running smoothly. Under the hood, however, we sensed things were starting to get a little complicated.

Unrelated to the text above, a data listing:
## Crystal structures (calculated, ±0.7 kcal/mol per atom)

### MgV3O7
Space group Pmmn (No. 59), 22 atoms in the conventional cell, origin choice 2
Cell: a = 5.235 Å, b = 10.042 Å, c = 4.990 Å
Mg ×2 at 0.7500 0.7500 0.7978; neighbours 6 O at 2.06–2.16 Å
V ×4 at 0.2500 0.4738 0.6353; neighbours 5 O at 1.62–1.97 Å
V ×2 at 0.2500 0.7500 0.4383; neighbours 5 O at 1.61–1.96 Å
O ×8 at 0.5044 0.3802 0.4209; neighbours 3 V at 1.95–1.97 Å, 1 Mg at 2.16 Å
O ×2 at 0.2500 0.7500 0.1166; neighbours 1 V at 1.61 Å
O ×4 at 0.2500 0.0962 0.9282; neighbours 1 V at 1.62 Å, 1 Mg at 2.06 Å
Volume 131.2 Å³ per formula unit, formation energy -665 kcal/mol

### MgV4O8
Space group P1 (No. 1), 13 atoms in the conventional cell
Cell: a = 2.866 Å, b = 4.903 Å, c = 9.757 Å, α = 89.16 °, β = 89.08 °, γ = 74.01 °
Mg ×1 at 0.5873 0.7755 0.7379; neighbours 7 O at 2.04–2.46 Å
V ×1 at 0.1522 0.7281 0.0721; neighbours 6 O at 1.84–2.08 Å, 3 V at 2.85 Å
V ×1 at 0.8955 0.2587 0.9288; neighbours 6 O at 1.93–2.04 Å, 3 V at 2.85 Å
V ×1 at 0.1139 0.7478 0.4171; neighbours 6 O at 1.68–2.18 Å, 2 V at 2.87 Å
V ×1 at 0.8449 0.2684 0.5695; neighbours 6 O at 1.92–2.07 Å, 2 V at 2.87 Å
O ×1 at 0.7427 0.4812 0.4006; neighbours 3 V at 1.91 Å
O ×1 at 0.1948 0.5450 0.6191; neighbours 3 V at 1.97–2.18 Å, 2 Mg at 2.13–2.16 Å
O ×1 at 0.2758 0.5437 0.8850; neighbours 3 V at 1.98–2.03 Å, 2 Mg at 2.15–2.46 Å
O ×1 at 0.7857 0.4775 0.1027; neighbours 3 V at 1.84–1.99 Å
O ×1 at 0.0747 0.8701 0.2551; neighbours 2 V at 1.68–1.91 Å
O ×1 at 0.9446 0.0834 0.7519; neighbours 2 V at 1.93–1.97 Å, 2 Mg at 2.04 Å
O ×1 at 0.5028 0.9944 0.9997; neighbours 4 V at 1.97–2.08 Å
O ×1 at 0.4977 0.9886 0.5103; neighbours 4 V at 2.00–2.07 Å, 1 Mg at 2.43 Å
Volume 131.8 Å³ per formula unit, formation energy -758 kcal/mol

### MgV3O8
Space group C2/c (No. 15), 96 atoms in the conventional cell
Cell: a = 10.306 Å, b = 8.555 Å, c = 13.739 Å, β = 101.70 °
Mg ×8 at 0.7158 0.4356 0.8484; neighbours 6 O at 1.98–2.21 Å
V ×8 at 0.0175 0.2587 0.8877; neighbours 4 O at 1.63–1.81 Å
V ×8 at 0.9204 0.2497 0.3560; neighbours 4 O at 1.68–1.76 Å
V ×8 at 0.2217 0.5743 0.8679; neighbours 6 O at 1.62–2.28 Å
O ×8 at 0.8444 0.2530 0.8585; neighbours 2 V at 1.75–2.00 Å, 1 Mg at 2.03 Å
O ×8 at 0.9195 0.0994 0.6489; neighbours 1 V at 1.63 Å, 1 Mg at 1.98 Å
O ×8 at 0.9214 0.4183 0.6558; neighbours 2 V at 1.66–1.97 Å
O ×8 at 0.9196 0.2690 0.4796; neighbours 2 V at 1.71–1.81 Å
O ×8 at 0.9122 0.2505 0.1530; neighbours 2 V at 1.76–2.02 Å, 1 Mg at 2.06 Å
O ×8 at 0.6612 0.4202 0.6848; neighbours 2 V at 1.72–2.02 Å, 1 Mg at 2.21 Å
O ×8 at 0.1644 0.5961 0.6994; neighbours 2 V at 1.68–2.28 Å, 1 Mg at 2.04 Å
O ×8 at 0.7461 0.4441 0.0120; neighbours 1 V at 1.62 Å, 1 Mg at 2.21 Å
Volume 148.3 Å³ per formula unit, formation energy -704 kcal/mol

### MgV2O4
Space group Cm (No. 8), 14 atoms in the conventional cell
Cell: a = 5.213 Å, b = 2.979 Å, c = 9.587 Å, β = 100.28 °
Mg ×2 at 0.1682 0.5000 0.2480; neighbours 6 O at 2.14 Å
V ×2 at 0.0895 0.0000 0.5277; neighbours 6 O at 1.89–2.23 Å
V ×2 at 0.9062 0.0000 0.9684; neighbours 6 O at 1.89–2.23 Å
O ×2 at 0.2807 0.5000 0.6118; neighbours 3 V at 1.89–1.92 Å
O ×2 at 0.0427 0.5000 0.8851; neighbours 3 V at 1.89–1.92 Å
O ×2 at 0.8796 0.5000 0.3827; neighbours 3 Mg at 2.14 Å, 3 V at 2.19–2.23 Å
O ×2 at 0.2918 0.0000 0.1139; neighbours 3 Mg at 2.14 Å, 3 V at 2.19–2.23 Å
Volume 73.2 Å³ per formula unit, formation energy -401 kcal/mol

The system was making it harder and slower for us to onboard new engineers. So, we decided to untangle this “big ball of mud” architecture that constantly required more planning and testing for unintended side-effects, as development of new features continued.

That’s why we’ve been working on migrating to a new and improved system, aiming to decrease complexity and increase development efficiency. But as Marie Kondo notes, decluttering is just the beginning, the hard work comes with organizing a space thoroughly and completely. In this post, we’ll walk you through our journey toward developing in a modular monolith architecture.

A Fresh Look

The responsibilities of this system had grown considerably over time. In an effort to reduce some of this complexity, we decided to look at it through a domain-driven design lens so that we could properly model and define the boundaries between different business functions within the system. This would allow engineers to have deep knowledge only on the bounded contexts their team was responsible for, or the current project they’re working on.

Knowing we wanted to split responsibilities by bounded contexts, the next goal was to decide how to actually implement this idea. To this end, we looked into several approaches to ultimately build a better model — and learned a lot along the way, including what not to do.


One possible approach was to move to a full microservices architecture. This made intuitive sense because much of the larger Wealthsimple ecosystem is already built using microservices. That said, this would be our first attempt at splitting this service up around bounded contexts, and we couldn’t break existing functionality. This meant that, in addition to the increase in infrastructure and CI setup required to handle new microservices, we wanted to have more flexibility.

We needed a system that would allow us to iterate on ideas quickly and make changes to our core functionality with minimal impact and effort — for example, moving logic between components. Since the microservices architecture is already broken into items with distinct deployment artifacts, this would require coordinating across multiple services. We didn’t think this was the right way to go.

That’s not to say that we’ve stopped looking at microservices as a potential solution. We may look to split our system into microservices in the future if the need arises. At this point, though, we wanted to find a simpler solution to enforce more well-defined boundaries. So, onward and upward to a new idea.

Rails Engines

The next place we looked for a solution was Rails Engines. Engines act like small Rails applications that can be included and leveraged within a larger “parent” application. As Ruby on Rails makes note of, a Rails application is actually just a ‘supercharged’ engine itself, inheriting a lot of behaviour from the Rails::Engine.

Because engines share a lot of concepts and a general structure similar to Rails applications, it provides a level of "familiarity" when working with them. Having this baked into Rails itself and running within the same root application would have alleviated some of the potential concerns of moving to a full microservices architecture, reducing complexity.

However, we quickly realized that using Engines would create additional complexity in other ways. We were concerned, for instance, about how we would deal with dependencies. Things like sharing gems that are common between different engines and handling lockfile version differences between them, or working with private gems, add complexity. Similarly, we recognized that this approach would also require changes to our testing setup. There are some solutions to these issues, such as Engems, but in the interest of simplicity we didn’t want to rely on additional external dependencies that engineers would have to learn — further increasing the time needed to get comfortable working in the codebase.

A New and Improved Solution

Ultimately, we decided to start building individual “components” within the rails application itself. With some relatively minor tweaks and taking advantage of some wonderful libraries, our current project structure is similar to the following:

Within this (simplified) structure, we also made some changes to the way that the main application functions, to help support us in clarifying the boundaries between components. For instance:

  • We’re enforcing boundary constraints using packwerk. This allows us to define each component’s dependencies and test to ensure boundaries are being adhered to. Put simply, this allows us to treat components within the application as individual services, in the sense that they expose a well-defined API the consumer must go through to take advantage of the underlying business logic or process.
  • We’ve also built a shared events component which provides a lightweight wrapper around wisper, allowing components to communicate more efficiently through a publish/subscribe pattern.
  • Combined with Sidekiq and wisper-sidekiq, this communication between components can even happen asynchronously. This allows us to shift more work away from the web containers towards background job processes, making our solutions more scalable.

Striking a Balance

We’ve found the best part of this new modular monolith approach is it provides a good middle ground between monolith and microservice. It also means we don’t have to take on very much additional complexity around configuration, but can still benefit from cleanly separating the various business processes we are trying to model.

And so far, results have been strong. Our team has been growing quickly, and developers have been able to pick up context and make changes to the codebase efficiently. Developers have also enjoyed the experience of working within a component, as it lowers the amount of context switching and knowledge needed to work on one area, while boosting confidence in predicting side effects.

Looking to the Future

This, of course, is not the end of the journey, because our system continues to develop and change. Our new modular monolith provides a stable platform for future growth and development. Initially, this growth will focus on improving our testing setup to make things easier and our CI builds more efficient.

Once we feel comfortable with the boundaries we have, we’ll likely look to start splitting components out into proper microservices to bring in some of the added benefits — such as independent deployability and scalability, and narrowing team focus and ownership. To realize those, we’ll need to determine how to cleanly split components out into their own proper microservices.

For now, however, our modular architecture gives us a firm reset point for development, and it’s already proving much more efficient to develop in than the system it replaced.

We’re always looking for opportunities for future growth, so consider checking out some of the open roles on our Engineering team today.

/*
# Relaxed crystal structures (computed, from a machine-learned potential, ±5 kJ/mol per atom)

### MgCrVP2O8F2
Space group P-1 (No. 2), 15 atoms in the conventional cell
Cell: a = 5.058 Å, b = 5.361 Å, c = 7.239 Å, α = 110.92 °, β = 108.82 °, γ = 91.78 °
Mg ×1 at 0.5000 0.0000 0.5000; neighbours 4 O at 2.02 Å, 2 F at 2.04 Å
V ×1 at 0.0000 0.0000 0.0000; neighbours 4 O at 1.95 Å, 2 F at 2.04 Å
Cr ×1 at 0.5000 0.5000 0.5000; neighbours 2 F at 1.95 Å, 4 O at 1.95 Å
P ×2 at 0.8820 0.6036 0.2447; neighbours 4 O at 1.51–1.56 Å
O ×2 at 0.8461 0.7696 0.1110; neighbours 1 P at 1.51 Å, 1 V at 1.96 Å
O ×2 at 0.1899 0.6893 0.4113; neighbours 1 P at 1.56 Å, 1 Cr at 1.95 Å, 1 Mg at 2.02 Å
O ×2 at 0.6773 0.6805 0.3681; neighbours 1 P at 1.55 Å, 1 Cr at 1.95 Å, 1 Mg at 2.03 Å
O ×2 at 0.1783 0.6992 0.8751; neighbours 1 P at 1.51 Å, 1 V at 1.95 Å
F ×2 at 0.6465 0.8535 0.7313; neighbours 1 Cr at 1.95 Å, 1 Mg at 2.04 Å, 1 V at 2.04 Å
Volume 171.2 Å³ per formula unit, formation energy -4000 kJ/mol

---

### Mo2WTe2Se2S2
Space group P3m1 (No. 156), 9 atoms in the conventional cell
Cell: a = 3.302 Å, c = 28.480 Å
Te ×1 at 0.0000 0.0000 0.5088; neighbours 3 Mo at 2.68 Å, 6 Te at 3.30 Å
Te ×1 at 0.0000 0.0000 0.6411; neighbours 3 Mo at 2.68 Å, 6 Te at 3.30 Å
Mo ×1 at 0.6667 0.3333 0.1235; neighbours 6 Se at 2.52 Å
Mo ×1 at 0.6667 0.3333 0.5750; neighbours 6 Te at 2.68 Å, 6 Mo at 3.30 Å
W ×1 at 0.0000 0.0000 0.3425; neighbours 6 S at 2.44 Å
Se ×1 at 0.0000 0.0000 0.0654; neighbours 3 Mo at 2.52 Å
Se ×1 at 0.0000 0.0000 0.1816; neighbours 3 Mo at 2.53 Å
S ×1 at 0.6667 0.3333 0.3959; neighbours 3 W at 2.44 Å
S ×1 at 0.6667 0.3333 0.2891; neighbours 3 W at 2.44 Å
Volume 268.9 Å³ per formula unit, formation energy -503 kJ/mol

---

### KNaSb
Space group F-43m (No. 216), 12 atoms in the conventional cell
Cell: a = 7.488 Å
K ×4 at 0.2500 0.7500 0.2500; neighbours 4 Na at 3.24 Å, 6 Sb at 3.74 Å
Na ×4 at 0.5000 0.5000 0.5000; neighbours 4 Sb at 3.24 Å, 4 K at 3.24 Å
Sb ×4 at 0.2500 0.7500 0.7500; neighbours 4 Na at 3.24 Å, 6 K at 3.74 Å
Volume 105.0 Å³ per formula unit, formation energy -54 kJ/mol

---

### K3MgSbS4
Space group I-4 (No. 82), 18 atoms in the conventional cell
Cell: a = 7.211 Å, c = 10.342 Å
K ×4 at 0.0000 0.5000 0.5954; neighbours 4 S at 3.04–3.12 Å
K ×2 at 0.5000 0.5000 0.5000; neighbours 4 S at 3.17 Å
Mg ×2 at 0.5000 0.0000 0.7500; neighbours 4 S at 2.46 Å
Sb ×2 at 0.0000 0.0000 0.5000; neighbours 4 S at 2.65 Å
S ×8 at 0.6756 0.2340 0.8728; neighbours 1 Mg at 2.46 Å, 1 Sb at 2.65 Å, 3 K at 3.04–3.17 Å
Volume 268.9 Å³ per formula unit, formation energy -878 kJ/mol

-----

## Crystal structures (computed, machine-learned potential, ±0.7 kcal/mol per atom)

### Li4Co2MnO7
Space group C2 (No. 5), 56 atoms in the conventional cell
Cell: a = 4.856 Å, b = 19.684 Å, c = 4.948 Å, β = 108.71 °
Li ×2 at 0.0000 0.9260 0.0000
Li ×2 at 0.5000 0.8627 0.0000
Li ×2 at 0.0000 0.7920 0.0000
Li ×2 at 0.5000 0.7160 0.0000
Li ×2 at 0.0000 0.6395 0.0000
Li ×2 at 0.5000 0.5683 0.0000
Li ×2 at 0.5000 0.9950 0.0000
Li ×2 at 0.5000 0.9269 0.5000
Mn ×2 at 0.0000 0.9976 0.5000
Mn ×2 at 0.0000 0.7149 0.5000
Co ×2 at 0.0000 0.8581 0.5000
Co ×2 at 0.5000 0.7869 0.5000
Co ×2 at 0.5000 0.6425 0.5000
Co ×2 at 0.0000 0.5709 0.5000
O ×4 at 0.2498 0.5050 0.7246
O ×4 at 0.2194 0.9298 0.7298
O ×4 at 0.7459 0.8527 0.7253
O ×4 at 0.2385 0.7846 0.7195
O ×4 at 0.7441 0.7128 0.7209
O ×4 at 0.2409 0.6445 0.7208
O ×4 at 0.7406 0.5721 0.7191
*/

Written by Nahla Davies, in collaboration with Mike Errington, Staff Engineer at Wealthsimple. Edited by Mark Adams.

Wealthsimple is a new kind of financial company. Invest, trade, save, spend, and even do your taxes in a better, simpler way. “Maker Stories” is an inside look at how we get things done. Interested in joining our team? Visit our “Work With Us” page to learn more and view open roles.

The content on this site is produced by Wealthsimple Technologies Inc. and is for informational purposes only. The content is not intended to be investment advice or any other kind of professional advice. Before taking any action based on this content you should consult a professional. We do not endorse any third parties referenced on this site. When you invest, your money is at risk and it is possible that you may lose some or all of your investment. Past performance is not a guarantee of future results. Historical returns, hypothetical returns, expected returns and images included in this content are for illustrative purposes only. Copyright © 2021 Wealthsimple Technologies Inc.



Maker Stories by Wealthsimple

We‘re a new kind of financial company. Invest, trade, save, spend, and even do your taxes in a better, simpler way.